# Material
~~~
Crystal structures (calculated, machine-learned potential, ±0.05 eV per atom)

### VAl10
Space group Fd-3m (No. 227), 176 atoms in the conventional cell, origin choice 2
Cell: a = 14.382 Å
Al ×16 at 0.0000 0.0000 0.0000
Al ×48 at 0.8750 0.0147 0.3750
Al ×96 at 0.1777 0.4399 0.9399
V ×16 at 0.0000 0.0000 0.5000
Volume 185.9 Å³ per formula unit, formation energy -1.09 eV per formula unit

### V3Al
Space group Pm-3n (No. 223), 8 atoms in the conventional cell
Cell: a = 4.819 Å
Al ×2 at 0.5000 0.5000 0.5000
V ×6 at 0.7500 0.5000 0.0000
Volume 55.9 Å³ per formula unit, formation energy -0.58 eV per formula unit

### V2WAl
Space group Imm2 (No. 44), 8 atoms in the conventional cell
Cell: a = 3.195 Å, b = 4.272 Å, c = 8.446 Å
Al ×2 at 0.0000 0.5000 0.0016
V ×2 at 0.5000 0.5000 0.2620
V ×2 at 0.5000 0.0000 0.9981
W ×2 at 0.0000 0.0000 0.2384
Volume 57.6 Å³ per formula unit, formation energy -0.42 eV per formula unit

### V2WAl
Space group Immm (No. 71), 8 atoms in the conventional cell
Cell: a = 3.229 Å, b = 4.304 Å, c = 8.347 Å
Al ×2 at 0.0000 0.5000 0.5000
V ×4 at 0.0000 0.0000 0.7382
W ×2 at 0.0000 0.5000 0.0000
Volume 58.0 Å³ per formula unit, formation energy -0.28 eV per formula unit

### ZrVAl
Space group Amm2 (No. 38), 24 atoms in the conventional cell
Cell: a = 8.692 Å, b = 5.272 Å, c = 9.063 Å
Zr ×4 at 0.1879 0.0000 0.6668
Zr ×4 at 0.3158 0.0000 0.3301
Al ×4 at 0.2535 0.0000 0.0035
Al ×4 at 0.0000 0.2452 0.4143
V ×2 at 0.0000 0.0000 0.1705
V ×4 at 0.5000 0.7695 0.5860
V ×2 at 0.5000 0.0000 0.8282
Volume 51.9 Å³ per formula unit, formation energy -0.90 eV per formula unit

### WAl12
Space group Im-3 (No. 204), 26 atoms in the conventional cell
Cell: a = 7.546 Å
Al ×24 at 0.6864 0.8086 0.5000
W ×2 at 0.0000 0.0000 0.0000
Volume 214.8 Å³ per formula unit, formation energy -1.01 eV per formula unit
~~~

# Request
Count the lines above that hold "V3Al"?

# Reply
1